[Exercise]
One line further on contains "232.8". Quote it in full.

[Given]
Isostructural EH18B3C2S, E = Tb, Dy, Ho, Er, Tm and Lu, P2_1/c (No. 14) (computed, ±5 kJ/mol per atom)

| compound | a (Å) | b (Å) | c (Å) | β (°) | volume per formula unit (Å³) | E–H distance (Å) | formation energy from the elements (kJ/mol) |
| --- | --- | --- | --- | --- | --- | --- | --- |
| TbH18B3C2S | 5.459 | 21.664 | 7.993 | 99.9 | 232.8 | 2.27 | -630 |
| DyH18B3C2S | 5.442 | 21.570 | 7.980 | 99.9 | 230.7 | 2.25 | -639 |
| HoH18B3C2S | 5.412 | 21.541 | 7.942 | 99.9 | 228.0 | 2.24 | -643 |
| ErH18B3C2S | 5.392 | 21.470 | 7.920 | 99.9 | 225.8 | 2.23 | -645 |
| TmH18B3C2S | 5.378 | 21.371 | 7.920 | 100.0 | 224.1 | 2.22 | -636 |
| LuH18B3C2S | 5.350 | 21.306 | 7.908 | 100.0 | 221.9 | 2.20 | -624 |


Polymorphs of Yb3U (calculated, ±7 meV/atom)

1) I4/mmm, 129.4 Å³ per formula unit, relative energy 8 meV/atom; a = 5.069 Å, c = 10.074 Å
   Yb (0.500, 0.000, 0.750): 4 U at 3.57 Å, 8 Yb at 3.57 Å
   Yb (0.500, 0.500, 0.000): 8 Yb at 3.57 Å, 4 U at 3.58 Å
   U (0.500, 0.500, 0.500): 12 Yb at 3.57 Å
2) Fm-3m, 131.3 Å³ per formula unit, relative energy 0 meV/atom; a = 8.067 Å
   Yb (0.250, 0.750, 0.250): 10 Yb at 3.49–4.03 Å, 4 U at 3.49 Å
   Yb (0.000, 0.000, 0.000): 8 Yb at 3.49 Å, 6 U at 4.03 Å
   U (0.500, 0.000, 0.000): 14 Yb at 3.49–4.03 Å

[Solution]
| TbH18B3C2S | 5.459 | 21.664 | 7.993 | 99.9 | 232.8 | 2.27 | -630 |